Working with this in TypeScript

By Simon Smithin TypeScript

11 min read

The this keyword, a concept that I still see cause confusion amongst developers, probably due to classes and OOP mostly being disregarded these days. However, it pays to have an understanding as it still lurks in codebases.

We can apply a general rule to help get us started:

Most of the time, the this keyword points to the object that a function belongs to

Functions belonging to objects

We'll come back to some of the exceptions, but let's start with the most common case, which is when a function belongs to an object or a class instance:

const job = {
  title: 'Frontend Developer',
  display() {

job.display() // Frontend Developer

This is one of the simplest examples, and we can see here that this refers to the job object. In fact, it's possible to just simply replace the keyword with job and it would behave the same:

const job = {
  title: 'Frontend Developer',
  display() {
    // --------- ^

Whilst its possible to reference the property directly with job, this is not a common approach. You are more likely to see the use of the this keyword.

A reason to prefer this can be demonstrated a bit more clearly when using a class and creating an object with the new keyword:

class Job {
  title: string
  constructor(title: string) {
    this.title = title
  display() {

const admin = new Job('admin')
const receptionist = new Job('receptionist')

Now, because we're creating any number of Job objects we can't hard code a reference to it in the display method, simply because we don't know about it yet. Instead we use this as a way of saying "the object I belong to at creation". In fact, we can see two references of this here:

  1. In the constructor we are saying "when creating the object with new, add the title argument to that particular instance"
  2. When display is called, log the title assigned to that same instance

This becomes even clearer when we take a look at the resulting objects in the console:

Here you can see that the display method is 'attached' to both instances, and the this keyword allows it to work this way. In fact, methods created on the prototype are shared across instances which we can prove with a simple comparison:

// logs: true
console.log(receptionist.display === admin.display)

The first guideline

At this point we can create our first guideline:

The object before the . is what this will refer to when the function is called

Following on from the above if I were to call receptionist.display() then I can assume that the this value in display will indeed be the receptionist.

What is interesting though, is that this is decided when the function is called, not when it is defined.

One way to think about it is that this behaves similar to a parameter in a function, but it is added behind the scenes along with any other explicit parameters that we define. For example:


// not valid code
display(this) {

We will see that TypeScript thinks this way as well.

So, can you lose the this reference? Consider this example:

const adminDisplay = admin.display

// Error: can't access property "title", this is undefined

By assigning the admin.display function to a separate variable we've now bypassed the first guideline and there is no object proceeding the . anymore, which means at runtime this does not point to anything. It's as if we've called our function without a this parameter.

When this happens it will default to undefined and we see the error in the console.

Luckily we have ways to assign whatever value we want to this to work round such issues, but first let's take a step back and look at how TypeScript works with this

Introducing this to TypeScript

Remember when I said earlier that you can think of this like a hidden function parameter? With TypeScript it's as if we reveal that parameter and make it very clear what to expect.

We can revisit our Job example to demonstrate:

class Job {
  title: string
  constructor(title: string) {
    this.title = title
  display() {

In this example, we don't need to tell TypeScript anything, as it can infer what the value of this is correctly because it's clear that display belongs to instances of Job. Nice to see it following our guideline!

Next let's intentionally create a function that has no connection to Job:

function jobDisplay(this: Job, message: string) {
  console.log(`${this.title} ${message}`)

The jobDisplay function is standalone, but it also expects to be able to reference this.title which is found on instances of Job.

By using a special TS specific annotation we can tell it what to expect this to be with the first parameter, then any further parameters are the actual arguments to the function.

We can try to use it:

function jobDisplayWithMessage(this: Job, message: string) {
  console.log(`${this.title} ${message}`)

jobDisplayWithMessage('is a good job')

TypeScript will now correctly warn us that this function was expecting this to reference an instance of Job, but it's undefined here. This is much better than the runtime error we had earlier.

Can this be fixed?

JS has a way to tell a function what this should be, using call, apply or bind. We can fix this particular example with call:

const admin = new Job('admin')

function jobDisplayWithMessage(this: Job, message: string) {
  console.log(`${this.title} ${message}`)

// logs: admin is a good job, 'is a good job')

Overriding this with call or apply

Now seems a good time to take a closer look at two functions to allow changing the value of this when a function is called.


As we saw above, call behaves just like calling a function but the first argument is used to set the this context. All additional arguments are passed one at a time:, 'argument1', 'argument2')

If you need to pass arguments to it dynamically then the spread operator can be used:, ...someValues)

The same technique can be used to pass the arguments from a function directly:

// using the `arguments` variable
// in a function declaration
function example() {
  return, ...arguments)

// if it's an arrow function then we don't
// have `arguments` available
const example = (...args: unknown[]) => {
  return, ...args)

Not being able to use arguments inside arrow functions is one reason you don't often see it being used. Another limitation is that it is 'array-like', meaning it lacks things like map and forEach.

These days there is no reason not to favour rest parameters instead.


This behaves exactly the same as call, but accepts an array as the second argument instead. Consider the two examples above, but using apply:

function example() {
  return someFunction.apply(object, arguments)

// if it's an arrow function then we don't
// have `arguments` available
const example = (...args: unknown[]) => {
  return someFunction.apply(object, args)

There isn't much difference between the two since the spread operator became more widely supported, but I still favour using apply with an array to make things more obvious at a glance.

Creating bound functions

The final part of this journey is to explore the creation of bound functions, which will reveal the use case for the bind function.

We can start with a fresh example, a function that will display a greeting to a User:

type User = {
  firstName: string
  lastName: string

function greetUser(this: User, greeting: string, message: string) {
  return `${greeting}, ${this.firstName} ${this.lastName}. ${message}`

And it can be used like this:

const john = {
  firstName: 'John',
  lastName: 'Smith',

// log: Hey, John Smith. Good to see you, 'Hey', 'Good to see you')

Now imagine that we always wanted to greet John, instead of using call each time and passing a reference to the john object we could create a new function that is bound to it for every invocation:

function greetJohn(greeting: string, message: string) {
  return, greeting, message)

// log: Hey, John Smith. Good to see you
greetJohn('Hey', 'Good to see you')

We can remove the boilerplate from greetJohn by using bind instead:

const greetJohn = greetUser.bind(john)

This behaves exactly like our version that uses call. This is a good way to think of bind whenever you see it. A new function is returned that calls the original one with a fixed value for the this keyword.

And this cannot be changed, just like you can't override the use of call inside the first greetJohn:

const greetJohn = greetUser.bind(john)

// has no effect, and will log:
// "Hey, John Smith. Good to see you", 'Hey', 'Good to see you')

A more concrete example of bind

Now that we have some understanding of what bind can do, what would be a realistic application of it? One good example relates to event handlers.

When attaching a handler function to an element using addEventListener(), the value of this inside the handler will be a reference to the element. It will be the same as the value of the currentTarget property of the event argument that is passed to the handler.

-- MDN

Consider this example, where we are creating a class that attaches a method as a click handler:

class ElementClick {
  element: HTMLElement | null
  message: string

  constructor(selector: string) {
    this.message = 'hello'
    this.element = document.querySelector(selector)
    // here we pass a reference to `handleElementClick`
    this.element?.addEventListener('click', this.handleElementClick)

  handleElementClick(event: MouseEvent) {
    // this will log `undefined`

new ElementClick('#button')

What we would actually like to happen here is that handleElementClick is able to reference our ElementClick instance and log 'hello' to the console.

By default we can imagine that somewhere deep down in native JavaScript the callback we pass to addEventListener is called with the this value as the target element.

Instead, if we bind that handler it will work as expected:

constructor(selector: string) {
  this.message = 'hello'
  this.element = document.querySelector(selector)
  this.element?.addEventListener('click', this.handleElementClick.bind(this))
  // -------------------------------------------------------------- ^

handleElementClick(event: MouseEvent) {
  // this will log 'hello'

A common way to handle this problem is to use an arrow function for event handlers (and other similar callbacks). They do not have a this binding and instead take the value from their parent scope.

MDN Arrow Functions

By changing handleElementClick to an arrow function can achieve the same result as bind:

constructor(selector: string) {
  this.message = 'hello'
  this.element = document.querySelector(selector)
  this.element?.addEventListener('click', this.handleElementClick)

handleElementClick = (event: MouseEvent) => {

Partial application

# Mixtures of solids and their lowest-energy products at 0 K (calculated)

2 AsCl3 + 6 Hg = Hg2Cl2 + 2 Hg2AsCl2   -1.49 ± 0.3 eV
Sc2S3 + 3 Eu = 2 Sc + 3 EuS   -3.79 ± 0.3 eV
TaF5 + NdF3: no products of lower energy found

-----

Relaxed crystal structure (calculated, machine-learned potential, ±0.7 kcal/mol per atom)

Li3FeV4O12
Space group C2 (No. 5), 80 atoms in the conventional cell
Cell: a = 12.102 Å, b = 8.489 Å, c = 10.439 Å, β = 120.25 °
Li ×2 at 0.0000 0.7091 0.5000; neighbours 6 O at 2.00–2.17 Å
Li ×2 at 0.5000 0.7211 0.0000; neighbours 6 O at 2.08–2.24 Å
Li ×4 at 0.7344 0.4080 0.7383; neighbours 5 O at 1.92–2.30 Å
Li ×2 at 0.5000 0.8494 0.5000; neighbours 4 O at 2.04–2.13 Å
Li ×2 at 0.5000 0.3637 0.0000; neighbours 4 O at 2.00–2.26 Å
V ×4 at 0.0108 0.5186 0.7821; neighbours 4 O at 1.69–1.81 Å
V ×4 at 0.5151 0.5365 0.7205; neighbours 4 O at 1.63–1.85 Å
V ×4 at 0.7478 0.7063 0.5442; neighbours 4 O at 1.65–1.82 Å
V ×4 at 0.2319 0.2485 0.9658; neighbours 5 O at 1.66–2.11 Å
Fe ×4 at 0.2394 0.0554 0.2435; neighbours 6 O at 1.95–2.15 Å
O ×4 at 0.5389 0.5226 0.1586; neighbours 1 V at 1.69 Å, 2 Li at 2.00–2.24 Å, 1 Fe at 2.14 Å
O ×4 at 0.5593 0.0238 0.6556; neighbours 1 V at 1.69 Å, 2 Li at 2.04–2.11 Å, 1 Fe at 2.13 Å
O ×4 at 0.9783 0.8632 0.3435; neighbours 1 V at 1.63 Å, 2 Li at 2.00–2.30 Å
O ×4 at 0.0420 0.3332 0.8519; neighbours 2 V at 1.70–2.11 Å, 1 Li at 2.08 Å
O ×4 at 0.7967 0.7228 0.4211; neighbours 1 V at 1.67 Å, 1 Fe at 2.15 Å, 2 Li at 2.17 Å
O ×4 at 0.2961 0.7410 0.8812; neighbours 1 V at 1.79 Å, 2 Li at 1.92–2.14 Å, 1 Fe at 1.95 Å
O ×4 at 0.5834 0.6599 0.4446; neighbours 2 V at 1.76–1.85 Å, 1 Li at 2.13 Å
O ×4 at 0.5948 0.1479 0.9208; neighbours 2 V at 1.69–2.01 Å
O ×4 at 0.8407 0.5607 0.6863; neighbours 2 V at 1.81 Å, 1 Li at 2.08 Å
O ×4 at 0.8259 0.0955 0.1911; neighbours 2 V at 1.74–1.92 Å, 1 Li at 2.04 Å
O ×4 at 0.7493 0.8813 0.6136; neighbours 1 V at 1.65 Å, 1 Fe at 2.05 Å
O ×4 at 0.2089 0.9032 0.0777; neighbours 1 V at 1.66 Å, 1 Fe at 2.04 Å, 1 Li at 2.26 Å
Volume 231.6 Å³ per formula unit, formation energy -1076 kcal/mol

-----

Isostructural QZrF7, Q = La, Ce, Pr, Nd, Sm, Eu, Gd, Tb, Dy, Ho, Er, Tm, Yb and Lu, P2_1 (No. 4) (computed, ±0.03 eV/atom)

compound,a (Å),b (Å),c (Å),β (°),Q–F distance (Å),formation energy (eV/atom)
LaZrF7,6.331,5.860,8.497,102.3,2.31,-4.158
CeZrF7,6.278,5.831,8.440,102.3,2.29,-4.143
PrZrF7,6.231,5.833,8.397,102.4,2.27,-4.131
NdZrF7,6.195,5.819,8.367,102.3,2.25,-4.135
SmZrF7,6.146,5.800,8.312,102.7,2.23,-4.135
EuZrF7,6.124,5.779,8.283,102.7,2.21,-4.034
GdZrF7,6.099,5.762,8.255,102.7,2.20,-4.140
TbZrF7,6.070,5.752,8.226,102.9,2.19,-4.145
DyZrF7,6.035,5.755,8.202,102.9,2.18,-4.155
HoZrF7,6.007,5.744,8.177,102.9,2.17,-4.160
ErZrF7,5.991,5.725,8.153,102.9,2.16,-4.166
TmZrF7,5.964,5.721,8.132,103.0,2.15,-4.158
YbZrF7,5.942,5.722,8.118,103.2,2.13,-4.081
LuZrF7,5.937,5.681,8.093,103.2,2.13,-4.148

Isostructural A2B, A = Cr, Mn, Fe, Co and Ni, I4/mcm (No. 140) (±0.05 eV per atom)

| compound | a (Å) | c (Å) | volume per formula unit (Å³) | formation energy (eV per formula unit) |
| --- | --- | --- | --- | --- |
| Cr2B | 5.164 | 4.291 | 28.6 | -0.98 |
| Mn2B | 5.081 | 4.193 | 27.1 | -1.00 |
| Fe2B | 5.066 | 4.238 | 27.2 | -0.68 |
| Co2B | 4.954 | 4.223 | 25.9 | -0.63 |
| Ni2B | 4.949 | 4.242 | 26.0 | -0.84 |

Isostructural Q2Cr3O12, Q = Mn, Fe, Co, Ni and Cu, P2_1/c (No. 14) (±0.03 eV/atom)
-- end --

Now that we have solidified an understanding of bind and how it can be used, there is one more useful feature to look at, known as partial application. This is when a new function is created that already has some of its arguments pre-filled.

Let's take a step back to John and his greetings. If you can recall, we had created a greetJohn function that was bound to the john object:

const john = {
  firstName: 'John',
  lastName: 'Smith',

function greetJohn(greeting: string, message: string) {
  return, greeting, message)

// usage
greetJohn('Hey', 'Good to see you')

What if we were to wrap greetJohn with another function, and this time bind one if its arguments instead of just the this value?

function welcomeJohn(message: string) {
  return greetJohn('Welcome', message)

// log: 'Welcome, John Smith. How was your weekend?'
welcomeJohn('How was your weekend?')

Now whenever we call welcomeJohn it will always force greetJohn to accept 'Welcome' as its first argument. We can take this a step further still and create another function that binds the message argument as well.

Let's insult poor John:

function welcomeJohn(message: string) {
  return greetJohn('Welcome', message)

function greetJohnAndInsult() {
  return welcomeJohn('You stink!')

// log: Welcome, John Smith. You stink!

Using bind for easy partial application

We saw earlier that bind removes the boilerplate of binding the this value. Another thing it enables are additional arguments to be passed and this will also be bound to your function for all future invocations. We can rewrite our examples above:

const john = {
  firstName: 'John',
  lastName: 'Smith',

const greetJohn = greetUser.bind(john)
const welcomeJohn = greetJohn.bind(null, 'Welcome')
const greetJohnAndInsult = welcomeJohn.bind(null, 'You stink!')

Notice the use of null there when calling bind. This is a common pattern when you want to ignore the this value and just set the bound arguments. Recall earlier how we saw that you cannot override the value of this once it is applied by bind.

In the above example that value has already been bound with greetJohn, so to avoid confusion when creating welcomeJohn and greetJohnAndInsult we can just use null.

A more realistic example might be binding values to an event handler in a component library like React:

const handleClick = (action: string, event: MouseEvent) => {

function Component() {
  return (
      onClick={handleClick.bind(null, 'add_user')}>
      Add user

Here we're binding the event action 'add_user' into the click handler and you will notice that it is placed before the event argument, which would usually be the first and only argument.

However, it's far more common to just pass an anonymous function to onClick that will then call sendToAnalyticsPlatform when invoked. I definitely prefer to keep my event handling separate from the actual business logic that is triggered:

  onClick={(event) => {
  Add user

But this was a useful exercise to get a good understanding of bind and its uses.

